In this article:
Business application updates are created and installed using files in the *.updpack format. Creating and installing business application update packages controls application integrity taking into account versions of related Foresight Analytics Platform system components.
On transferring business application update package to another repository where the application is not installed, primary component installation is executed using repository manager. Further, versions of installed applications are created and updated between repositories is executed in the designer of business applications.
Thus, on creating a business application the following steps are executed:
Primary installation of Designer of Business Applications extension of Foresight Analytics Platform to development repository using repository manager. After the extension has been installed, the Designer of Business Application system component with the COMP_CONSTRUCT identifier will be installed to repository.
The text is interrupted here by a data listing:
<<<
Isomers, computed (gas phase, 298.15 K, machine-learned potential, ±0.3 kcal/mol)

C10H13BBrN7O3S2:

isomer,enthalpy above the lowest of these (kcal/mol)
CO[C@@H]1Cc2nnncc2N(B(O)O)[C@](C)(Sc2nnsn2)[C@H]1Br,0.0
CO[C@@H]1Cc2nnncc2N(B(O)O)[C@](C)(Sc2nnsn2)[C@@H]1Br,2.3
CO[C@@H]1Cc2nnncc2N(B(O)O)[C@@](C)(Sc2nnsn2)[C@@H]1Br,2.6
CO[C@@H]1Cc2nnncc2N(B(O)O)[C@@](C)(Sc2nnsn2)[C@H]1Br,2.7

C5H10O3S:

isomer,enthalpy above the lowest of these (kcal/mol)
CC[C@@H]1O[C@H]1S(C)(=O)=O,0.0
CC[C@@H]1O[C@@H]1S(C)(=O)=O,2.4
>>>
-- end --
Creating an application and creating application updates in development repository using the designer of business applications.
Installing business application updates:
In other repository, for example, test repository where the application is not installed:
Primary installation of Designer of Business Applications extension of Foresight Analytics Platform to repository using repository manager.
Primary application installation using repository manager.
In other repository, for example, test repository where the application is installed:
To create business application updates, follow the steps:
Open business application for edit:
Click the Edit button on the Home ribbon tab.
Select the Edit context menu item of the selected business application.
Press F4.
In the designer of business applications go to the Update section.
In the Create Update item click the Create button. The update creation wizard opens.
In the update creation wizard define:
If required, the template in *.xml format can be created to save update creation settings for reuse. The template saves: update name, list of all objects with installed update contents and selection state (checkbox is selected/deselected), additional settings. The template does not save selection state by dependent components update, checkboxes are always selected by default. Click the Templates button and select one of the list options:
Save to Business Application. On selecting this item, the update settings item is saved to the business application. These settings will be automatically applied on each update wizard opening till their deletion.
Delete from Business Application. On selecting this item, update settings file is deleted from business application. The item is displayed in the list if template was saved to the business application.
Save to File. On selecting this item, the update settings item is saved on the local resource.
Load from File. On selecting this item, the settings file selected by user is loaded from local resource (one time). To confirm settings application, the information message is displayed.
If template is not applied, update creation wizard settings are set by default.
For the primary business application update package installation to repository where the business application is not installed, follow the steps:
Start the repository manager:
To start, use the shortcut that is created in the Windows main menu or use the RepoMngr.exe application from Foresight Analytics Platform installation folder.
After the startup, select the Install Platform Extensions item.
Click the Next button.
Select file with application update package and determine repository, to which business application will be installed.
Clicking the Next button installs the selected update package for application.
NOTE. Connect to the repository under the name of the user who is a database (schema) owner.
When the installation is finished, click the Finish button.
NOTE. If there are any conflicts on installing update package, try to install it using the Designer of Business Applications extension. To do it, open repository to which package is going to be installed, find the Designer of Business Application object with the COMP_CONSTRUCT identifier, open it for edit and install update package.
To update version of previously installed business application, follow the steps:
Open business application for edit:
Click the Edit button on the Home ribbon tab.
Select the Edit context menu item of the selected business application.
Press F4.
In the designer of business application go to the Update section and in the Install Updates section click the Browse button, select the required update file and click the Install button.
After the file has been selected, the Install Update dialog box opens where names of update and business application to be updated, number of the current business application version and its version after update installation, names and version numbers of linked components that will be updated are displayed. Click the Install button:
NOTE. If the number of installed version of business application will be less than the current one, it will display the warning icon. The Install button will be inactive.
If it will be required to decrease the current business application version, contact technical support service.
The Install Update dialog box opens where click the Install button:
When the update installation is finished, click the Finish button:
NOTE. If there are any errors, go to the Errors tab for details. In case of additional development of business application objects, recreate the update and install it.
After the update is installed, it is required close the repository and re-login.
After the update is installed, the business application structure will contain the Update Installation Report folder including text files of installation report:
See also:
Building Business Application | Grouping Functionality Into Components